Copy the lines further down from the one with "0.7408; neighbours" on.

Crystal structures (calculated, ±1.2 kcal/mol per atom)

Dy10Al4Ge11
Space group C2/m (No. 12), 50 atoms in the conventional cell
Cell: a = 10.472 Å, b = 4.054 Å, c = 24.867 Å, β = 98.38 °
Dy ×4 at 0.1503 0.5000 0.9433; neighbours 9 Ge at 2.96–3.73 Å, 1 Al at 3.59 Å, 8 Dy at 3.69–4.52 Å
Dy ×4 at 0.2573 0.0000 0.7408; neighbours 6 Ge at 3.01 Å, 4 Al at 3.19–3.49 Å, 7 Dy at 3.65–4.05 Å
Dy ×4 at 0.8703 0.0000 0.5421; neighbours 6 Ge at 3.00–3.02 Å, 4 Al at 3.22–3.48 Å, 7 Dy at 3.64–4.05 Å
Dy ×4 at 0.5953 0.5000 0.1449; neighbours 7 Ge at 2.98–3.60 Å, 3 Al at 3.23–3.47 Å, 7 Dy at 3.65–4.05 Å
Dy ×4 at 0.9834 0.5000 0.3436; neighbours 6 Ge at 3.00–3.02 Å, 4 Al at 3.21–3.47 Å, 7 Dy at 3.64–4.05 Å
Al ×4 at 0.9175 0.5000 0.2027; neighbours 4 Ge at 2.63 Å, 8 Dy at 3.19–3.59 Å
Al ×4 at 0.8066 0.0000 0.4007; neighbours 4 Ge at 2.63 Å, 8 Dy at 3.21–3.48 Å
Ge ×4 at 0.3627 0.0000 0.9386; neighbours 3 Ge at 2.56–2.80 Å, 6 Dy at 2.96–3.02 Å
Ge ×4 at 0.9704 0.0000 0.7415; neighbours 1 Ge at 2.56 Å, 2 Al at 2.63 Å, 6 Dy at 3.00–3.02 Å
Ge ×4 at 0.0840 0.5000 0.5430; neighbours 1 Ge at 2.56 Å, 2 Al at 2.63 Å, 6 Dy at 3.00–3.02 Å
Ge ×4 at 0.8109 0.0000 0.1454; neighbours 1 Ge at 2.56 Å, 2 Al at 2.63 Å, 6 Dy at 2.98–3.07 Å
Ge ×4 at 0.6971 0.5000 0.3445; neighbours 1 Ge at 2.56 Å, 2 Al at 2.63 Å, 6 Dy at 3.00–3.02 Å
Ge ×2 at 0.0000 0.0000 0.0000; neighbours 4 Ge at 2.80 Å, 8 Dy at 3.04–3.73 Å
Volume 522.3 Å³ per formula unit, formation energy -474 kcal/mol

V3OF11
Space group P1 (No. 1), 30 atoms in the conventional cell
Cell: a = 4.986 Å, b = 5.393 Å, c = 13.969 Å, α = 81.24 °, β = 89.87 °, γ = 89.54 °
V ×1 at 0.0342 0.9977 0.0020; neighbours 6 F at 1.70–2.01 Å
V ×1 at 0.5226 0.8542 0.3347; neighbours 5 F at 1.72–1.93 Å, 1 O at 2.15 Å
V ×1 at 0.9925 0.6634 0.6657; neighbours 6 F at 1.72–1.94 Å
V ×1 at 0.5401 0.4984 0.9987; neighbours 1 O at 1.58 Å, 5 F at 1.81–2.02 Å
V ×1 at 0.0318 0.3788 0.3267; neighbours 1 O at 1.59 Å, 5 F at 1.73–2.22 Å
V ×1 at 0.4926 0.1634 0.6657; neighbours 6 F at 1.72–1.93 Å
O ×1 at 0.5975 0.5323 0.8860; neighbours 1 V at 1.58 Å
O ×1 at 0.1992 0.6287 0.2958; neighbours 2 V at 1.59–2.15 Å
F ×1 at 0.1909 0.9673 0.6344; neighbours 2 V at 1.91–1.93 Å
F ×1 at 0.3254 0.8147 0.9667; neighbours 2 V at 1.86–2.00 Å
F ×1 at 0.6905 0.8577 0.7000; neighbours 2 V at 1.91–1.93 Å
F ×1 at 0.1089 0.9639 0.1223; neighbours 1 V at 1.70 Å
F ×1 at 0.3611 0.7984 0.4447; neighbours 1 V at 1.72 Å
F ×1 at 0.0977 0.6309 0.7844; neighbours 1 V at 1.72 Å
F ×1 at 0.6040 0.8550 0.2152; neighbours 1 V at 1.72 Å
F ×1 at 0.8680 0.6906 0.5501; neighbours 1 V at 1.72 Å
F ×1 at 0.2932 0.4722 0.6325; neighbours 2 V at 1.91–1.93 Å
F ×1 at 0.2296 0.2880 0.9664; neighbours 2 V at 1.85–2.02 Å
F ×1 at 0.8119 0.6872 0.0375; neighbours 2 V at 1.83–2.01 Å
F ×1 at 0.7161 0.5408 0.3668; neighbours 2 V at 1.92 Å
F ×1 at 0.7924 0.3551 0.6981; neighbours 2 V at 1.92–1.94 Å
F ×1 at 0.3395 0.4824 0.1075; neighbours 1 V at 1.81 Å
F ×1 at 0.1117 0.3012 0.4481; neighbours 1 V at 1.73 Å
F ×1 at 0.3723 0.1400 0.7824; neighbours 1 V at 1.72 Å
F ×1 at 0.8633 0.3461 0.2212; neighbours 1 V at 1.73 Å
F ×1 at 0.6031 0.1876 0.5483; neighbours 1 V at 1.72 Å
F ×1 at 0.8713 0.0193 0.8922; neighbours 1 V at 1.72 Å
F ×1 at 0.3070 0.1521 0.2987; neighbours 2 V at 1.91–1.93 Å
F ×1 at 0.7261 0.2071 0.0385; neighbours 2 V at 1.83–2.01 Å
F ×1 at 0.8056 0.0253 0.3690; neighbours 2 V at 1.80–2.22 Å
Volume 185.6 Å³ per formula unit, formation energy -955 kcal/mol

Yb2ZnGe

Dy ×4 at 0.2573 0.0000 0.7408; neighbours 6 Ge at 3.01 Å, 4 Al at 3.19–3.49 Å, 7 Dy at 3.65–4.05 Å
Dy ×4 at 0.8703 0.0000 0.5421; neighbours 6 Ge at 3.00–3.02 Å, 4 Al at 3.22–3.48 Å, 7 Dy at 3.64–4.05 Å
Dy ×4 at 0.5953 0.5000 0.1449; neighbours 7 Ge at 2.98–3.60 Å, 3 Al at 3.23–3.47 Å, 7 Dy at 3.65–4.05 Å
Dy ×4 at 0.9834 0.5000 0.3436; neighbours 6 Ge at 3.00–3.02 Å, 4 Al at 3.21–3.47 Å, 7 Dy at 3.64–4.05 Å
Al ×4 at 0.9175 0.5000 0.2027; neighbours 4 Ge at 2.63 Å, 8 Dy at 3.19–3.59 Å
Al ×4 at 0.8066 0.0000 0.4007; neighbours 4 Ge at 2.63 Å, 8 Dy at 3.21–3.48 Å
Ge ×4 at 0.3627 0.0000 0.9386; neighbours 3 Ge at 2.56–2.80 Å, 6 Dy at 2.96–3.02 Å
Ge ×4 at 0.9704 0.0000 0.7415; neighbours 1 Ge at 2.56 Å, 2 Al at 2.63 Å, 6 Dy at 3.00–3.02 Å
Ge ×4 at 0.0840 0.5000 0.5430; neighbours 1 Ge at 2.56 Å, 2 Al at 2.63 Å, 6 Dy at 3.00–3.02 Å
Ge ×4 at 0.8109 0.0000 0.1454; neighbours 1 Ge at 2.56 Å, 2 Al at 2.63 Å, 6 Dy at 2.98–3.07 Å
Ge ×4 at 0.6971 0.5000 0.3445; neighbours 1 Ge at 2.56 Å, 2 Al at 2.63 Å, 6 Dy at 3.00–3.02 Å
Ge ×2 at 0.0000 0.0000 0.0000; neighbours 4 Ge at 2.80 Å, 8 Dy at 3.04–3.73 Å
Volume 522.3 Å³ per formula unit, formation energy -474 kcal/mol

V3OF11
Space group P1 (No. 1), 30 atoms in the conventional cell
Cell: a = 4.986 Å, b = 5.393 Å, c = 13.969 Å, α = 81.24 °, β = 89.87 °, γ = 89.54 °
V ×1 at 0.0342 0.9977 0.0020; neighbours 6 F at 1.70–2.01 Å
V ×1 at 0.5226 0.8542 0.3347; neighbours 5 F at 1.72–1.93 Å, 1 O at 2.15 Å
V ×1 at 0.9925 0.6634 0.6657; neighbours 6 F at 1.72–1.94 Å
V ×1 at 0.5401 0.4984 0.9987; neighbours 1 O at 1.58 Å, 5 F at 1.81–2.02 Å
V ×1 at 0.0318 0.3788 0.3267; neighbours 1 O at 1.59 Å, 5 F at 1.73–2.22 Å
V ×1 at 0.4926 0.1634 0.6657; neighbours 6 F at 1.72–1.93 Å
O ×1 at 0.5975 0.5323 0.8860; neighbours 1 V at 1.58 Å
O ×1 at 0.1992 0.6287 0.2958; neighbours 2 V at 1.59–2.15 Å
F ×1 at 0.1909 0.9673 0.6344; neighbours 2 V at 1.91–1.93 Å
F ×1 at 0.3254 0.8147 0.9667; neighbours 2 V at 1.86–2.00 Å
F ×1 at 0.6905 0.8577 0.7000; neighbours 2 V at 1.91–1.93 Å
F ×1 at 0.1089 0.9639 0.1223; neighbours 1 V at 1.70 Å
F ×1 at 0.3611 0.7984 0.4447; neighbours 1 V at 1.72 Å
F ×1 at 0.0977 0.6309 0.7844; neighbours 1 V at 1.72 Å
F ×1 at 0.6040 0.8550 0.2152; neighbours 1 V at 1.72 Å
F ×1 at 0.8680 0.6906 0.5501; neighbours 1 V at 1.72 Å
F ×1 at 0.2932 0.4722 0.6325; neighbours 2 V at 1.91–1.93 Å
F ×1 at 0.2296 0.2880 0.9664; neighbours 2 V at 1.85–2.02 Å
F ×1 at 0.8119 0.6872 0.0375; neighbours 2 V at 1.83–2.01 Å
F ×1 at 0.7161 0.5408 0.3668; neighbours 2 V at 1.92 Å
F ×1 at 0.7924 0.3551 0.6981; neighbours 2 V at 1.92–1.94 Å
F ×1 at 0.3395 0.4824 0.1075; neighbours 1 V at 1.81 Å
F ×1 at 0.1117 0.3012 0.4481; neighbours 1 V at 1.73 Å
F ×1 at 0.3723 0.1400 0.7824; neighbours 1 V at 1.72 Å
F ×1 at 0.8633 0.3461 0.2212; neighbours 1 V at 1.73 Å
F ×1 at 0.6031 0.1876 0.5483; neighbours 1 V at 1.72 Å
F ×1 at 0.8713 0.0193 0.8922; neighbours 1 V at 1.72 Å
F ×1 at 0.3070 0.1521 0.2987; neighbours 2 V at 1.91–1.93 Å
F ×1 at 0.7261 0.2071 0.0385; neighbours 2 V at 1.83–2.01 Å
F ×1 at 0.8056 0.0253 0.3690; neighbours 2 V at 1.80–2.22 Å
Volume 185.6 Å³ per formula unit, formation energy -955 kcal/mol

Yb2ZnGe